Digital euro stumbles? Financial giants spot legislative flaws

In the world of financial innovations, the anticipation of a digital euro was met with much fanfare. Yet, as the glitter begins to settle, it seems that the grand European project might be riddled with legislative potholes.

Pasted in at this point: a table of results
Bond lengths and angles of CS(=O)(=O)c1cccc(OCC#N)c1 (calculated, gas phase, atoms numbered as in the SMILES, hydrogens last)

bond,length (Å)
C1-S2,1.766
S2=O3,1.432
S2=O4,1.434
S2-C5,1.768
C5:C6,1.384
C6:C7,1.394
C7:C8,1.384
C8:C9,1.396
C9-O10,1.369
O10-C11,1.407
C11-C12,1.474
C12#N13,1.156
C9:C14,1.387
C14:C5,1.395

angle,value (degrees)
C1-S2-O3,108.0
C1-S2-O4,107.7
C1-S2-C5,103.0
O3-S2-O4,120.8
O3-S2-C5,108.1
O4-S2-C5,107.8
S2-C5-C6,119.7
S2-C5-C14,117.9
C6-C5-C14,122.4
C5-C6-C7,118.3
C6-C7-C8,120.5
C7-C8-C9,120.1
C8-C9-O10,115.2
C8-C9-C14,120.5

* * *

# Geometry (calculated, gas phase, Å, at the energy minimum)

37
C15H13F3N2O4
H -1.6665 0.7617 -0.7084
C 1.2953 0.3451 1.1270
C 0.6617 -2.4393 3.2440
H -1.2077 -1.5593 3.2166
F 0.7425 2.5891 -6.1587
H -2.5408 1.6238 -2.8538
C 0.7209 2.3051 -3.3048
C 0.5414 -0.4093 3.1498
C -0.3326 -1.5615 2.5646
N 0.0553 0.8269 3.6259
F 0.5043 4.4544 -5.1209
C 1.3345 3.4280 -5.3061
C -1.9822 -2.1364 0.7072
C -0.6340 2.2392 -3.5950
N 0.9181 -1.3546 4.2034
C -0.6657 -2.4128 1.3713
C 0.8833 0.7722 0.0761
F 2.4366 3.8809 -5.8722
H 1.8631 -1.2543 4.5519
C -0.6435 -3.8256 2.1284
O 1.6809 -0.1394 2.2739
O -2.6444 -1.1498 0.9225
C -1.4827 1.6790 -2.6428
O 1.6898 2.8321 -4.1542
H -1.0338 2.6077 -4.5248
O -0.0297 -3.6532 3.4356
C 1.2337 1.8295 -2.1082
H -0.0701 -4.5521 1.5548
H 2.2940 1.9021 -1.9186
H -2.3310 -2.8962 -0.0149
H 0.1115 -2.4047 0.6041
C 0.3741 1.2677 -1.1643
H 1.5529 -2.6338 2.6366
H -1.6486 -4.2099 2.2944
H -0.3278 1.3848 2.8734
H -0.6552 0.6683 4.3252
C -0.9977 1.1944 -1.4389

Structure: N[C@@]1(OC#Cc2cccc(OC(F)(F)F)c2)N[C@H]2OC[C@@H](C=O)[C@@H]21

37
C15H13F3N2O4
H -4.5871 1.2676 -3.6644
O 4.2452 -1.9595 0.9981
H 1.4277 -1.6659 -0.5169
N 2.2883 1.3764 0.2785
C -3.9841 1.0468 -2.7957
C 3.5340 -1.2818 2.0315
C 2.0758 -1.2915 1.5628
N 3.9674 -0.1310 -0.5372
H -1.8176 0.2481 0.3115
H 3.9391 -2.2614 -0.9775
C 2.5811 0.2308 -0.4938
C 2.2016 -1.1609 0.0494
F -3.1008 1.1309 2.2300
C -2.4370 0.4733 -0.5431
C 3.6840 -1.5366 -0.2109
H 1.6390 -2.2708 1.7767
C -3.8159 0.5636 -0.4587
F -3.2091 -0.9838 1.8642
O 0.0515 -0.0473 1.8063
H -5.6722 0.9077 -1.4550
C 1.1715 -0.2685 2.2037
C -2.6025 0.9654 -2.9144
C -1.8275 0.6784 -1.7896
H 2.8609 2.1577 -0.0133
H 3.7042 -1.8239 2.9571
C -0.4037 0.5840 -1.8788
H -2.1198 1.1201 -3.8678
H 1.5651 0.2577 3.0895
C 0.7973 0.4775 -1.9385
O -4.5470 0.3772 0.7106
H 4.4692 0.0798 -1.3873
F -4.8545 0.0284 2.8067
O 2.0927 0.3505 -1.8957
H 1.3075 1.6256 0.2206
C -3.9198 0.1427 1.8791
H 3.8957 -0.2555 2.1311
C -4.6002 0.8481 -1.5690

Structure: N[C@@]1(OC#Cc2cccc(OC(F)(F)F)c2)N[C@H]2OC[C@@H](C=O)[C@H]21

* * *

# Conformers (computed, gas phase, atoms numbered as in the SMILES, hydrogens last, from a machine-learned potential, ±0.004 eV)

## COC(=O)c1ccc(/C=C\c2cnc3ccccc3n2)cc1

{"conformer": "1", "shape": "C1-O2-C3-O4 0°; O2-C3-C5-C6 0°; C7-C8-C9-C10 -42°; C9-C10-C11-C12 -37°", "energy_above_the_lowest_ev": 0.000}
{"conformer": "2", "shape": "C1-O2-C3-O4 -1°; O2-C3-C5-C6 0°; C7-C8-C9-C10 -41°; C9-C10-C11-C12 -40°", "energy_above_the_lowest_ev": 0.001}
{"conformer": "3", "shape": "C1-O2-C3-O4 0°; O2-C3-C5-C6 0°; C7-C8-C9-C10 142°; C9-C10-C11-C12 -39°", "energy_above_the_lowest_ev": 0.004}
{"conformer": "4", "shape": "C1-O2-C3-O4 0°; O2-C3-C5-C6 -3°; C7-C8-C9-C10 138°; C9-C10-C11-C12 -38°", "energy_above_the_lowest_ev": 0.005}

## COC(=O)c1ncc(N(C)C)cc1NC(=O)c1ccccn1

The Institute of International Finance (IIF), a prominent financial advocacy group with a global presence, has critically assessed the European Commission’s proposal for the digital euro. Their conclusion? Let’s just say, it’s not the glowing endorsement one might have hoped for.

Legislative Gaps as Wide as the Grand Canyon

Spanning its critical lens across seven significant areas of the legislation, the IIF found most of them to be, at best, “partly addressed.” It’s akin to building a skyscraper but forgetting about the foundation.

The cost-benefit analysis that forms a pivotal component of any legislative proposal, especially one as monumental as the introduction of a digital euro, was termed “basic and high-level.” It’s as if some sections were a rushed afterthought, relying heavily on preceding studies, or worse, glaringly missing altogether.

One of the pronounced ambiguities surrounds the financial stability and bank intermediation mechanism. It’s all well and good to highlight ‘holding limits’ as a protective measure, but without a clear definition of these limits or a strategy for their enforcement, it’s about as useful as a screen door on a submarine.

A Digital Coin with Potentially Hollow Promises

It’s evident that the architects of this digital euro proposal may have been a tad too hasty. Payment services providers (PSPs) find themselves in a murky lagoon, with no clear path to recoup the costs of integrating digital euro services.

They’re staring down the barrel of expenses like infrastructure connectivity and wallet software development. But wait, there’s a twist. Caps have been slapped onto the fees they can charge.

And just to sprinkle some more salt on the wound, credit institutions are expected to gift basic digital euro services. No price tag. The IIF, unsurprisingly, found these “economic and liability model challenges” only superficially tackled.

Privacy, the cornerstone of any digital currency, appears to be an afterthought. Ambiguous definitions plague the realm of privacy controls for the digital euro.

PSPs are left in the lurch, unclear on their role or even the feasibility of meeting requirements upon the digital euro’s debut. If that wasn’t concerning enough, cybersecurity and anti-money laundering measures seem like phantom entries, yet to materialize.

A Tangled Web of Governance

Now, let’s talk governance. It’s astounding to witness the glaring omission of conflict of interest safeguards in the legislation. The European Central Bank (ECB), while expected to don multiple hats, might find itself entangled in the intricate dance of regulator and operator. With no envisioned independent oversight, it’s a potential recipe for chaos.

The IIF, not one to mince words, underlined the absence of value in developing parallel systems. Instead of being revolutionary, the digital euro could just replicate existing structures, tying up resources and failing to be cost-effective.

All this scrutiny comes as the digital euro is still in its nascent stage, being meticulously developed side-by-side with its infrastructure. The project will remain under the microscope until October, post which the ECB might proceed with its testing phase. But remember, even a whisper of a live digital euro is contingent on the legislation’s green light.

The European Commission’s ambitious venture into the world of digital currency seems to be stumbling before it can even learn to walk. The hope now rests on legislators taking this feedback seriously, or the digital euro might just remain a dazzling dream, never seeing the light of day.
